Why the Future of SEO Lies in PR

With all the recent shakeups by Google to its search algorithms, some SEOs have declared that Google is trying to “kill” SEO. But the party line from Google has always been “We’re trying to improve the user experience and return relevant search results every time.” I see no reason to doubt this sentiment.

/*
# Crystal structures (calculated, ±0.05 eV/atom)

### Fe10O9F11
Space group Pm (No. 6), 30 atoms in the conventional cell
Cell: a = 4.634 Å, b = 15.197 Å, c = 4.645 Å, β = 94.08 °
Fe ×2; neighbours 2 O at 1.87–1.89 Å, 4 F at 2.02–2.04 Å
Fe ×1; neighbours 2 O at 1.88 Å, 4 F at 2.02 Å
Fe ×2; neighbours 2 O at 1.85–1.89 Å, 4 F at 2.00–2.08 Å
Fe ×2; neighbours 4 O at 1.95–2.01 Å, 2 F at 2.07 Å
Fe ×2; neighbours 3 O at 1.88–1.94 Å, 3 F at 2.08–2.19 Å
Fe ×1; neighbours 3 O at 1.90 Å, 3 F at 2.09–2.22 Å
O ×1; neighbours 3 Fe at 1.89 Å
O ×2; neighbours 3 Fe at 1.88–2.01 Å
O ×1; neighbours 3 Fe at 1.88–1.96 Å
O ×2; neighbours 3 Fe at 1.85–1.94 Å
O ×2; neighbours 3 Fe at 1.87–2.01 Å
O ×1; neighbours 3 Fe at 1.88–1.95 Å
F ×2; neighbours 3 Fe at 2.02–2.07 Å
F ×2; neighbours 3 Fe at 2.02–2.10 Å
F ×2; neighbours 3 Fe at 2.00–2.19 Å
F ×2; neighbours 3 Fe at 2.02–2.07 Å
F ×2; neighbours 3 Fe at 2.03–2.08 Å
F ×1; neighbours 3 Fe at 2.05–2.22 Å
Volume 326.3 Å³ per formula unit, formation energy -2.095 eV/atom

---

### Er15C19
Space group P4/mnc (No. 128), 68 atoms in the conventional cell
Cell: a = 8.009 Å, c = 15.244 Å
Er ×16; neighbours 8 C at 2.29–3.15 Å, 12 Er at 3.32–4.68 Å
Er ×8; neighbours 6 C at 2.47–2.60 Å, 12 Er at 3.43–3.65 Å
Er ×4; neighbours 6 C at 2.54–2.58 Å, 12 Er at 3.59–3.66 Å
Er ×2; neighbours 6 C at 2.50–2.56 Å, 12 Er at 3.33–3.65 Å
C ×16; neighbours 1 C at 1.34 Å, 6 Er at 2.54–3.15 Å
C ×8; neighbours 2 C at 1.34 Å, 4 Er at 2.56–2.75 Å
C ×8; neighbours 6 Er at 2.29–2.59 Å
C ×2; neighbours 6 Er at 2.49–2.58 Å
C ×4; neighbours 6 Er at 2.43–2.54 Å
Volume 488.9 Å³ per formula unit, formation energy -0.505 eV/atom


Crystal structures (computed, machine-learned potential, ±1.2 kcal/mol per atom)

### FeB2O4
Space group P2_1/c (No. 14), 56 atoms in the conventional cell
Cell: a = 7.123 Å, b = 7.404 Å, c = 8.594 Å, β = 95.08 °
Fe ×4 at 0.9721 0.7562 0.6434
Fe ×4 at 0.4708 0.2706 0.3907
B ×4 at 0.1996 0.8972 0.8824
B ×4 at 0.6802 0.4287 0.1428
B ×4 at 0.2986 0.4367 0.1380
B ×4 at 0.1791 0.4031 0.6197
O ×4 at 0.2610 0.4390 0.4702
O ×4 at 0.8142 0.4374 0.2817
O ×4 at 0.5056 0.5142 0.8084
O ×4 at 0.6654 0.2489 0.0734
O ×4 at 0.9848 0.1635 0.0786
O ×4 at 0.2699 0.2481 0.7025
O ×4 at 0.7401 0.5681 0.0308
O ×4 at 0.1799 0.5647 0.2135
Volume 56.4 Å³ per formula unit, formation energy -381 kcal/mol

### Na4ZnH16C2P4N2O16
Space group P-1 (No. 2), 45 atoms in the conventional cell
Cell: a = 5.517 Å, b = 6.126 Å, c = 12.328 Å, α = 92.59 °, β = 92.94 °, γ = 93.89 °
Na ×2 at 0.4873 0.9096 0.6884
Na ×2 at 0.8921 0.9022 0.8863
Zn ×1 at 0.5000 0.5000 0.5000
P ×2 at 0.6451 0.3962 0.7508
P ×2 at 0.9965 0.6973 0.6369
H ×2 at 0.0004 0.1093 0.6768
H ×2 at 0.1948 0.2774 0.6194
H ×2 at 0.9080 0.2471 0.5661
H ×2 at 0.3584 0.6550 0.9058
H ×2 at 0.2802 0.6931 0.0253
H ×2 at 0.1887 0.3448 0.9483
H ×2 at 0.3510 0.1757 0.8993
H ×2 at 0.0842 0.4572 0.7787
C ×2 at 0.9557 0.4438 0.7083
N ×2 at 0.0145 0.2562 0.6376
O ×2 at 0.5077 0.3216 0.6420
O ×2 at 0.5772 0.6109 0.8022
O ×2 at 0.6371 0.2047 0.8261
O ×2 at 0.7584 0.7328 0.5737
O ×2 at 0.0591 0.8741 0.7258
O ×2 at 0.2095 0.6771 0.5636
O ×2 at 0.2182 0.6524 0.9513
O ×2 at 0.2055 0.1875 0.9402
Volume 414.6 Å³ per formula unit, formation energy -1539 kcal/mol
*/

How Google Has Evolved Search

Look at the last few major updates. Panda, first rolled out in 2011, was designed to weed out “thin” content. Thin content is short, contains very little information, and is absolutely stuffed with keywords. Real users hate this content because it’s pointless to spend time reading it. This forced Internet marketers to produce “thick” relevant content, and not be too heavy-handed with keywords. As a result, the user experience goes up.

Same thing with Penguin. Link farms — vast blog networks who, for a fee would link to sites in order to raise their authority — all got shut down. It’s not that link-building in this manner wasn’t effective. It was. But Google didn’t like it because of the masses of poor quality pages it took to produce it. This sent SEOs scrambling to disavow any low-quality links, but although it was a challenge for marketers to find “Google-approved” places that would link to them, in the end they persevered by reaching out to trusted websites and doing a lot more legwork to build relationships.

Which brings us to Hummingbird. First unveiled in October 2013, Hummingbird is a new type of algorithm altogether. It’s job is about using the context of a search query to gauge the intent of the user and provide the information that he or she is looking for. That doesn’t sound so different from what they were doing before, does it? It’s not — except for one crucial difference: It doesn’t need keywords.

The Keyword Is Dead

Without keywords, backlinks, and the associated sound and fury, many Internet marketers were left feeling like there was nothing left to do to fulfill their clients’ needs. Hence the wailing and rending of garments that went on after this change.

But in reality, there’s plenty left to do. And your customers will thank you for it. Now, you can:

  • build content that actually answers your customer’s questions instead of having to target a search query
  • build relationships with customers and encourage them to talk about you, share your content and interact with your brand
  • reach out to authority sites and build relationships there, encouraging them to engage with and potentially cover your business as well.

In other words, once you have a standards-compliant, easy-to-navigate website, the role of the Internet marketer will be to engage on behalf of your brand and build the relationships that you will need to rank well in Google Search. If that isn’t Public Relations, I don’t know what is.